
And like, how jiggly is The Last of Us going to be? Because the trailers suggest the answer is not very.  And that’s where DOA: Dead or Alive really shines.

I had to drive one of those because the rental car company said they were out of the car I reserved, and they “upgraded” me. What a gawdawful vehicle that is. I returned it the next day because it literally wouldn’t fit in the garage of my rental home.

Now playing

Damn, I miss a new Venture Bros season coming out every 5.25 yrs.

Takeshi Miike's Dead or Alive (no relation to the video game) has the greatest start and end to any movie ever made.

It has to be deliberately ugly. Nobody could design such a travesty by accident.

Infinity QX80. Every time I see one I think “But why though?”. Nothing has changed on this aging dinosaur since 2011 other than the price.

Better than DOA: Dead or Alive?  I refuse to believe that.

You’re not ghosts! You’re the fucking Boys from Brazil!’ gets me every time

The turducken drive system we have all been waiting for.

Mazda should add a battery-powered motor to turn the engine to turn the generator to charge the batteries!

On the other hand, we watched the original Conan The Barbarian this weekend, and man that movie just absolutely flies by. It packs so much story and character into 2 hours and it doesn’t drag for a second. It just immediately brings to mind all the overlong CGI fight scenes in MCU movies (and presumably Avatar, though

My extremely normie grandmother-in-law went to see Avatar 2 at an opening-morning matinee. Gotta be doing something right!

Oh no, 3 movies a year! That is, like, not even a full month in the year! Gimme a break.

It’s absolutely not an MCU vs Avatar divide. Most people who complain of superhero fatigue or ‘formulaic quip vehicles’ also have a problem with Avatar. In truth, most adults seem to generally resent anything with mass appeal, at least publicly. Anything that gains a huge amount of traction in a relatively short time

I actually though the things with the warriors vs shaman actually made some sense. There is a bit of a delineation that runs through the whole story and core to the narrative that there is a difference between a soldier and a warrior and at the start he’s a soldier. That might seem a slightly academic difference, but

Honestly, it feels like most of the conflict with Avatar is between MCU stans (or blogs with heavy MCU readership) anyway. I don’t really see people who aren’t steeped in MCU stuff ragging on Avatar for the most part. Those people are closer to “the general audience” and don’t give a flip.

Honestly, I find the way some treats Avatar vs Marvel movies to be extremely revealing. You don’t see Scorsese going on about how Avatar is a theme park ride rather than real cinema. You don’t see critics making very bad faith sinister interpretation of Avatar as branwashing vehicles for Disney like you can see with

The piece is interrupted here by numbers from a calculation:
____________
## Relaxed crystal structures (computed, ±3 kJ/mol per atom)

Ba3V2P3O15
Space group P2_12_12_1 (No. 19), 92 atoms in the conventional cell
Cell: a = 5.123 Å, b = 12.364 Å, c = 20.624 Å
Ba ×4; neighbours 11 O at 2.60–3.20 Å
Ba ×4; neighbours 10 O at 2.62–3.52 Å
Ba ×4; neighbours 12 O at 2.77–3.50 Å
V ×4; neighbours 5 O at 1.63–2.03 Å
V ×4; neighbours 6 O at 1.60–2.21 Å
P ×4; neighbours 4 O at 1.50–1.57 Å
P ×4; neighbours 4 O at 1.50–1.58 Å
P ×4; neighbours 4 O at 1.52–1.54 Å
O ×4; neighbours 1 P at 1.55 Å, 1 V at 2.00 Å, 2 Ba at 2.93–3.04 Å
O ×4; neighbours 1 P at 1.50 Å, 2 Ba at 2.62–2.80 Å
O ×4; neighbours 1 P at 1.52 Å, 3 Ba at 2.73–3.24 Å
O ×4; neighbours 1 P at 1.57 Å, 1 V at 1.99 Å, 2 Ba at 2.77–2.83 Å
O ×4; neighbours 1 P at 1.57 Å, 1 V at 1.96 Å, 2 Ba at 2.93–2.98 Å
O ×4; neighbours 2 V at 1.64–2.21 Å, 2 Ba at 2.81–3.50 Å
O ×4; neighbours 1 P at 1.54 Å, 1 V at 2.03 Å, 1 Ba at 2.80 Å
O ×4; neighbours 1 V at 1.63 Å, 3 Ba at 3.07–3.52 Å
O ×4; neighbours 1 P at 1.54 Å, 1 V at 2.02 Å, 2 Ba at 2.80–3.06 Å
O ×4; neighbours 1 V at 1.60 Å, 2 Ba at 2.93–3.08 Å
O ×4; neighbours 1 P at 1.52 Å, 3 Ba at 2.78–2.86 Å
O ×4; neighbours 1 P at 1.58 Å, 1 V at 1.96 Å, 2 Ba at 2.85 Å
O ×4; neighbours 1 P at 1.50 Å, 2 Ba at 2.60–2.64 Å
O ×4; neighbours 1 P at 1.51 Å, 3 Ba at 2.81–2.97 Å
O ×4; neighbours 1 P at 1.53 Å, 1 V at 2.02 Å, 2 Ba at 2.90–3.20 Å
Volume 326.6 Å³ per formula unit, formation energy -6584 kJ/mol

BaV2P4O17
Space group P2_1 (No. 4), 48 atoms in the conventional cell
Cell: a = 9.271 Å, b = 7.704 Å, c = 9.453 Å, β = 118.82 °
Ba ×2; neighbours 12 O at 2.58–3.38 Å
V ×2; neighbours 6 O at 1.77–1.95 Å
V ×2; neighbours 6 O at 1.78–1.97 Å
P ×2; neighbours 4 O at 1.47–1.57 Å
P ×2; neighbours 4 O at 1.48–1.57 Å
P ×2; neighbours 4 O at 1.46–1.60 Å
P ×2; neighbours 4 O at 1.46–1.58 Å
O ×2; neighbours 1 P at 1.57 Å, 1 V at 1.87 Å, 1 Ba at 3.24 Å
O ×2; neighbours 1 P at 1.57 Å, 1 V at 1.83 Å, 1 Ba at 3.11 Å
O ×2; neighbours 1 P at 1.47 Å, 1 Ba at 2.78 Å
O ×2; neighbours 1 P at 1.54 Å, 1 V at 1.91 Å, 1 Ba at 2.90 Å
O ×2; neighbours 1 P at 1.57 Å, 1 V at 1.87 Å, 1 Ba at 3.38 Å
O ×2; neighbours 1 P at 1.48 Å, 1 Ba at 2.62 Å
O ×2; neighbours 1 P at 1.56 Å, 1 V at 1.94 Å, 1 Ba at 2.91 Å
O ×2; neighbours 1 P at 1.56 Å, 1 V at 1.97 Å, 1 Ba at 2.84 Å
O ×2; neighbours 1 P at 1.56 Å, 1 V at 1.85 Å, 1 Ba at 3.00 Å
O ×2; neighbours 1 P at 1.46 Å, 1 Ba at 2.58 Å
O ×2; neighbours 1 P at 1.54 Å, 1 V at 1.95 Å, 1 Ba at 2.95 Å
O ×2; neighbours 1 P at 1.58 Å, 1 V at 1.77 Å
O ×2; neighbours 1 P at 1.58 Å, 1 V at 1.79 Å
O ×2; neighbours 1 P at 1.46 Å
O ×2; neighbours 1 P at 1.54 Å, 1 V at 1.88 Å
O ×2; neighbours 1 P at 1.60 Å, 1 V at 1.78 Å
O ×2; neighbours 1 Ba at 3.04 Å
Volume 295.8 Å³ per formula unit, formation energy -5142 kJ/mol

-----

## Lowest-energy products of mixtures of solids, 0 K (computed)

RbBr + Hf: no products of lower energy found

ZnCl2 + 2 LiCl ⟶ Li2ZnCl4
Formation energies (kJ/mol): ZnCl2 -420; LiCl -410; Li2ZnCl4 -1246.
ΔE = 1×(-1246) − 1×(-420) − 2×(-410) = -6 ± 5 kJ/mol

4 PbF2 + 4 AuF3 ⟶ Au + Au3F8 + 4 PbF3
Formation energies (kJ/mol): PbF2 -672.0; AuF3 -370.2; Au 0.0; Au3F8 -995.9; PbF3 -812.4.
ΔE = 1×(0.0) + 1×(-995.9) + 4×(-812.4) − 4×(-672.0) − 4×(-370.2) ≈ -77 ± 50 kJ/mol

NiCl2 + PCl5: no products of lower energy found

Pr2Te3 + Os: no products of lower energy found

As2Se3 + HfSe2: no products of lower energy found

SnI2 + AlI3: no products of lower energy found

Rh2S3 + BaS: no products of lower energy found

-----
____________
-- end --

Pretty sure that’s just Nic Cage going method for the role.

I am sick and goddang tired of people posturing about politics with this tired ass “all politicians are bad” stance.